Starting at the line with "0.263):", write out the rest of the lines below.

'''
Crystal structure (computed, ±0.03 eV/atom)

### SiI4
Space group Pa-3 (No. 205), 40 atoms in the conventional cell
Cell: a = 11.793 Å
Si ×8 at 0.3704 0.6296 0.1296
I ×24 at 0.9937 0.7490 0.4847
I ×8 at 0.7483 0.2483 0.2517
Volume 205.0 Å³ per formula unit, formation energy -0.429 eV/atom
Same arrangement of atoms: SnI4, GeBr4, ZrBr4, HfI4

-----

# Crystal structures of K2W2O5 (computed, ±6 kJ/mol)

A) Imma, 121.2 Å³ per formula unit, relative energy 0.0 kJ/mol
   K: 10 O at 2.71–2.82 Å
   W: 4 to 6 O at 1.91–2.01 Å
   O: 2 W at 1.91–2.01 Å, 4 K at 2.71–2.82 Å
B) P1, 149.8 Å³ per formula unit, relative energy 69.5 kJ/mol
   K: 6 to 9 O at 2.53–3.44 Å
   W: 4 to 6 O at 1.76–2.10 Å
   O: 1 to 2 W at 1.76–2.10 Å, 2 to 4 K at 2.53–3.44 Å
C) P1, 147.4 Å³ per formula unit, relative energy 56.4 kJ/mol
   K: 7 to 8 O at 2.45–3.29 Å
   W: 4 to 6 O at 1.72–2.15 Å, 0 to 1 W at 2.78 Å
   O: 1 to 2 W at 1.72–2.15 Å, 1 to 4 K at 2.45–3.29 Å

# Crystal structures of K2WO4 (±1.1 kcal/mol)

a) P2_1/c, 127.1 Å³ per formula unit, energy above the lowest 2.0 kcal/mol; a = 6.260 Å, b = 7.716 Å, c = 11.821 Å, β = 117.0 °
   K (0.781, 0.338, 0.066): 8 O at 2.58–3.54 Å
   K (0.505, 0.502, 0.286): 8 O at 2.72–3.13 Å
   W (0.854, 0.783, 0.082): 4 O at 1.77–1.79 Å
   O (0.776, 0.005, 0.052): 1 W at 1.77 Å, 3 K at 2.58–3.13 Å
   O (0.672, 0.684, 0.144): 1 W at 1.78 Å, 4 K at 2.74–3.00 Å
   O (0.786, 0.826, 0.437): 1 W at 1.78 Å, 5 K at 2.73–3.54 Å
   O (0.836, 0.257, 0.309): 1 W at 1.79 Å, 4 K at 2.72–3.30 Å

b) C2/m, 125.5 Å³ per formula unit, energy above the lowest 0.0 kcal/mol; a = 12.291 Å, b = 6.047 Å, c = 7.494 Å, β = 115.7 °
   K (0.492, 0.000, 0.266): 8 O at 2.67–3.19 Å
   K (0.345, 0.500, 0.753): 8 O at 2.64–3.20 Å
   W (0.324, 0.500, 0.274): 4 O at 1.78 Å
   O (0.358, 0.260, 0.426): 1 W at 1.78 Å, 4 K at 2.75–2.91 Å
   O (0.087, 0.000, 0.861): 1 W at 1.78 Å, 4 K at 2.64–3.19 Å
   O (0.166, 0.500, 0.115): 1 W at 1.78 Å, 4 K at 2.67–3.20 Å

# Crystal structures of K2YTiP3O12 (±12 kJ/mol)

a) P2_13, 257.8 Å³ per formula unit, energy above the lowest 0.4 kJ/mol
   K: 9 to 12 O at 2.75–3.50 Å
   Y: 6 O at 2.22 Å
   Ti: 6 O at 1.94 Å
   P: 4 O at 1.51–1.55 Å
   O: 1 P at 1.51–1.55 Å, 0 to 1 Y at 2.22 Å, 1 to 2 K at 2.75–3.50 Å, 0 to 1 Ti at 1.94 Å

b) P1, 256.4 Å³ per formula unit, energy above the lowest 0.0 kJ/mol
   K: 9 to 15 O at 2.62–3.55 Å
   Y: 6 O at 2.13–2.30 Å
   Ti: 6 O at 1.84–2.03 Å
   P: 4 O at 1.51–1.57 Å
   O: 1 P at 1.51–1.57 Å, 0 to 1 Y at 2.13–2.30 Å, 0 to 3 K at 2.62–3.55 Å, 0 to 1 Ti at 1.84–2.03 Å

# Crystal structures of K2ZnBr4 (±7 meV/atom)

A) P2_1/m, 224.3 Å³ per formula unit, relative energy 2 meV/atom; a = 7.215 Å, b = 7.332 Å, c = 8.948 Å, β = 108.6 °
   K (0.771, 0.250, 0.570): 8 Br at 3.27–3.81 Å
   K (0.715, 0.250, 0.051): 9 Br at 3.23–4.22 Å
   Zn (0.280, 0.250, 0.204): 4 Br at 2.40 Å
   Br (0.099, 0.250, 0.927): 1 Zn at 2.40 Å, 5 K at 3.30–4.22 Å
   Br (0.082, 0.250, 0.373): 1 Zn at 2.40 Å, 4 K at 3.23–3.81 Å
   Br (0.503, 0.996, 0.263): 1 Zn at 2.41 Å, 4 K at 3.29–3.37 Å
B) P2_1, 225.0 Å³ per formula unit, relative energy 0 meV/atom; a = 7.216 Å, b = 7.418 Å, c = 8.869 Å, β = 108.5 °
   K (0.269, 0.225, 0.070): 7 Br at 3.28–3.42 Å
   K (0.214, 0.227, 0.551): 7 Br at 3.24–3.47 Å
   Zn (0.778, 0.261, 0.703): 4 Br at 2.40–2.42 Å
   Br (0.595, 0.295, 0.426): 1 Zn at 2.40 Å, 3 K at 3.31–3.47 Å
   Br (0.580, 0.285, 0.873): 1 Zn at 2.40 Å, 3 K at 3.24–3.42 Å
   Br (0.976, 0.994, 0.755): 1 Zn at 2.40 Å, 4 K at 3.29–3.39 Å
'''

   Br (0.503, 0.996, 0.263): 1 Zn at 2.41 Å, 4 K at 3.29–3.37 Å
B) P2_1, 225.0 Å³ per formula unit, relative energy 0 meV/atom; a = 7.216 Å, b = 7.418 Å, c = 8.869 Å, β = 108.5 °
   K (0.269, 0.225, 0.070): 7 Br at 3.28–3.42 Å
   K (0.214, 0.227, 0.551): 7 Br at 3.24–3.47 Å
   Zn (0.778, 0.261, 0.703): 4 Br at 2.40–2.42 Å
   Br (0.595, 0.295, 0.426): 1 Zn at 2.40 Å, 3 K at 3.31–3.47 Å
   Br (0.580, 0.285, 0.873): 1 Zn at 2.40 Å, 3 K at 3.24–3.42 Å
   Br (0.976, 0.994, 0.755): 1 Zn at 2.40 Å, 4 K at 3.29–3.39 Å